Exotic species invade us every day, causing endemic animals and plants to decline and often become extinct, over time. The newer techniques of using DNA in water to specify what is resident in a river or stream is becoming more and more efficient. The environmental DNA
The page is interrupted here by a data listing:
Mixtures of solids and their lowest-energy products at 0 K (computed, machine-learned potential)

MoS2 + 2 Ba → Mo + 2 BaS
Formation energies (eV): MoS2 −2.880; Ba 0.000; Mo 0.000; BaS −4.907.
ΔE = 1×(0.000) + 2×(−4.907) − 1×(−2.880) − 2×(0.000) ≈ −6.93 ± 0.17 eV

NaCl + CoCl2: no products of lower energy found

PmBr3 + TbBr3: no products of lower energy found

CaSe + Cs: no products of lower energy found

* * *

NbBr5 + OsBr4: no products of lower energy found
EuCl3 + YbCl3: no products of lower energy found

* * *

AlBr3 + Gd -> Al + GdBr3
Formation energies (kJ/mol): AlBr3 -497.3; Gd 0.0; Al 0.0; GdBr3 -810.7.
ΔE = 1×(0.0) + 1×(-810.7) − 1×(-497.3) − 1×(0.0) ≈ -313 ± 10 kJ/mol

XeF4 + EuF3: no products of lower energy found

CeF3 + Ta: no products of lower energy found

3 TlF + In -> 3 Tl + InF3
Formation energies (kJ/mol): TlF -326; In 0; Tl 0; InF3 -1061.
ΔE = 3×(0) + 1×(-1061) − 3×(-326) − 1×(0) = -83 ± 13 kJ/mol

Cs2O + Eu -> 2 Cs + EuO
Formation energies (kJ/mol): Cs2O -339; Eu 0; Cs 0; EuO -596.
ΔE = 2×(0) + 1×(-596) − 1×(-339) − 1×(0) = -257 ± 8 kJ/mol

TbN + ScN: no products of lower energy found

P2O5 + 2 ZnO -> Zn2P2O7
Formation energies (kJ/mol): P2O5 -1522; ZnO -352; Zn2P2O7 -2504.
ΔE = 1×(-2504) − 1×(-1522) − 2×(-352) = -278 ± 18 kJ/mol

IrCl3 + MnCl2: no products of lower energy found

* * *

TmCl3 + Tc: no products of lower energy found
La2S3 + 2 Pm ⟶ La + LaS + 2 PmS   -44 ± 6 kcal/mol
MgBr2 + Dy ⟶ Mg + DyBr2   -13 ± 1.8 kcal/mol
XeF2 + AsF5 ⟶ XeAsF7   -12 ± 1.5 kcal/mol
K2Te + EuTe: no products of lower energy found
NaI + Ga: no products of lower energy found

* * *

Relaxed crystal structures (computed, ±1.2 kcal/mol per atom)

La4CePd15
Space group P4/mmm (No. 123), 20 atoms in the conventional cell
Cell: a = 4.152 Å, c = 20.762 Å
La ×2 at 0.0000 0.0000 0.1990; neighbours 12 Pd at 2.93–2.97 Å, 1 Ce at 4.13 Å, 5 La at 4.15 Å
La ×2 at 0.0000 0.0000 0.3995; neighbours 12 Pd at 2.94 Å, 6 La at 4.15–4.17 Å
Ce ×1 at 0.0000 0.0000 0.0000; neighbours 12 Pd at 2.88–2.94 Å, 2 La at 4.13 Å, 4 Ce at 4.15 Å
Pd ×1 at 0.5000 0.5000 0.0000; neighbours 8 Pd at 2.88 Å, 4 Ce at 2.94 Å
Pd ×2 at 0.5000 0.5000 0.1975; neighbours 4 La at 2.94 Å, 8 Pd at 2.95 Å
Pd ×2 at 0.5000 0.5000 0.3993; neighbours 4 La at 2.94 Å, 8 Pd at 2.95 Å
Pd ×4 at 0.5000 0.0000 0.0964; neighbours 8 Pd at 2.88–2.95 Å, 2 Ce at 2.88 Å, 2 La at 2.97 Å
Pd ×4 at 0.5000 0.0000 0.2986; neighbours 4 La at 2.93–2.95 Å, 8 Pd at 2.94–2.95 Å
Pd ×2 at 0.5000 0.0000 0.5000; neighbours 8 Pd at 2.94 Å, 4 La at 2.94 Å
Volume 357.9 Å³ per formula unit, formation energy -383 kcal/mol

LaCePd6
Space group P4/mmm (No. 123), 8 atoms in the conventional cell
Cell: a = 4.136 Å, c = 8.268 Å
La ×1 at 0.5000 0.5000 0.5000; neighbours 12 Pd at 2.92–2.96 Å, 2 Ce at 4.13 Å, 4 La at 4.14 Å
Ce ×1 at 0.5000 0.5000 0.0000; neighbours 12 Pd at 2.89–2.92 Å, 2 La at 4.13 Å, 4 Ce at 4.14 Å
Pd ×1 at 0.0000 0.0000 0.0000; neighbours 8 Pd at 2.89 Å, 4 Ce at 2.92 Å
Pd ×1 at 0.0000 0.0000 0.5000; neighbours 4 La at 2.92 Å, 8 Pd at 2.96 Å
Pd ×4 at 0.0000 0.5000 0.2441; neighbours 8 Pd at 2.89–2.96 Å, 2 Ce at 2.89 Å, 2 La at 2.96 Å
Volume 141.4 Å³ per formula unit, formation energy -159 kcal/mol
Same arrangement of atoms: PrYSn6, CeYIn6, YUPd6, CeScPd6

LaCePd4Si4
Space group P4/mmm (No. 123), 10 atoms in the conventional cell
Cell: a = 4.220 Å, c = 9.922 Å
La ×1 at 0.0000 0.0000 0.5000; neighbours 10 Si at 3.22–3.77 Å, 8 Pd at 3.27 Å, 4 La at 4.22 Å
fragments found in Japanese rivers too often include the related Chinese giant salamander, instead of the endemic Japanese species. These two hybridise, so it is vital to eliminate the invasive species. Andrias japonicus was found here at 25 different sites within central Japan’s Katsura River catchment basin, presumably including the Rivers ÅŒi and Hozu, in the form of its mitochondrial DNA.
The mtDNA of Andrias davidiana should not have been in the Japanese islands, but it was indeed detected at 9 sites in Kyoto Province, some beyond the area which it is known to be colonising. The time and effort required to sample by capture techniques and survey is way beyond the resources of some research. This latest technique was able to be carried out by Sou Fukumoto, Atushi Ushimaru and Toshifumi Minamoto of Kobe and Kyoto Universities and the Kyoto Institute for Humanity and Nature three times during the autumn and winter seasons. More sampling is likely to be added to this to continue monitoring the advance of the invasive species and the state of the native population.
Use of the trapping survey in combination with such environmental DNA sampling will in future simplify and make more accurate many surveys of all aquatic species. We can even hope for new species to be discovered, as the accuracy of mtDNA diagnosis is beyond doubt and likely to become even more convenient as it develops further. Skin or excreta are thought to be the main salamander components of the DNA found. Amplified as at present, using what is known as the PCR (real-time polymerase chain reaction) all occupied habitat can be identified and even the specific niche can be informed upon, given the total distribution records. Only 4 litres of water are required at a site, from which the DNA is concentrated. We can be reasonably certain that the sites at which no DNA was found contained no salamanders, or they were situated at a great distance upriver. Most positive results for locations were in upper reaches of streams.
The Journal of Applied Ecology publish the paper as A basin-scale application of environmental DNA assessment for rare endemic species and closely related exotic species in rivers: a case study of giant salamanders in Japan. Publication is very appropriate for the A japonicus as it has long been a much revered creature for ancient Japanese and a designated natural monument
! Both species are truly giant, especially compared with this North American coastal giant salamander, Dicamptodon tenebrosus This is also a Japanese first, as a research study that uses DNA in this manner for a wide geographical area